March 10, 2025



Working Miracles by Faith – Lesson 3

If you are serious about receiving a a course in miracles then you must do the following actions. Each one places you in control of your current circumstances. There are three steps that must be done together. If you do one without the others you limit your results. The same goes for doing only two out of the three steps. You must do all three. Ready? Here they are.

1. Plant the life producing spiritual seed from the Word of God in the garden of your soul by visualizing already possessing the desired results from God’s promises even though the manifestation in the natural realm isn’t noticeable yet.

2. Water the garden of your soul with the early and latter rains of the Holy Spirit by giving thanks and praise to God for already possessing the desired results from His promises even though the manifestation in the natural realm isn’t noticeable yet.

3. Shine the energizing rays of light from the Glory of God upon the garden of your soul by acting on your faith where you demonstrate that you believe you have received the desired results from God’s promises even though the manifestation in the natural realm isn’t noticeable yet.

-- simulation data --
/*
Geometry and vibrations of C#CN1C[C@@H](N)[C@H](C(=O)c2nnno2)[C@@H]2[C@H]1N2C(C)=O, C11H12N6O3 (computed, gas phase, Å, at the energy minimum)

Frequencies (harmonic, cm-1): 28, 30, 52, 57, 72, 88, 97, 104, 128, 153, 166, 207, 213, 225, 256, 285, 309, 362, 374, 391, 442, 458, 472, 475, 508, 537, 578, 608, 623, 646, 664, 678, 695, 714, 774, 790, 832, 849, 867, 898, 938, 971, 973, 1013, 1021, 1036, 1054, 1065, 1079, 1110, 1120, 1124, 1138, 1153, 1197, 1206, 1218, 1254, 1281, 1299, 1331, 1336, 1363, 1394, 1398, 1406, 1414, 1423, 1427, 1474, 1478, 1487, 1505, 1558, 1660, 1773, 1779, 2192, 3002, 3047, 3055, 3074, 3103, 3128, 3163, 3170, 3171, 3470, 3495, 3590
Zero-point energy: 6.498 eV
Entropy at 298.15 K (vibrations below 60 cm^-1 counted as 60): 589.7 J/(mol K)
Rotational constants (GHz): 0.619, 0.209, 0.176

32
C#CN1C[C@@H](N)[C@H](C(=O)c2nnno2)[C@@H]2[C@H]1N2C(C)=O
O 1.0209 -0.6894 -2.9860
C -3.4808 -0.9452 2.5806
C 0.4472 -1.0076 -0.1933
N 3.1926 3.1478 -2.7120
H -0.3987 -2.2961 3.3167
C 0.4967 0.3407 -0.8849
O 2.2422 -2.3728 1.5024
C 1.1601 0.2440 -2.2360
H -1.7254 2.6047 -1.8863
H -1.1527 1.3856 0.9923
N -1.9117 -0.5584 0.5969
N 2.4348 2.3623 -1.8721
H 1.0518 1.0446 -0.2620
H -2.6727 1.2954 0.0823
C 2.0158 1.4044 -2.6397
H 1.1299 -3.1528 3.6884
H 1.0181 -1.8076 -0.6481
H -1.4260 0.2441 -1.8168
N 3.2176 2.6920 -3.8761
H 0.9587 -1.4154 3.9967
C -0.7620 -1.3995 0.5706
C 1.2217 -1.9171 1.9585
O 2.4414 1.5081 -3.8851
C -2.7336 -0.7571 1.6525
H -4.1567 -1.1179 3.3795
C 0.6879 -2.2307 3.3265
H -1.0125 -2.4507 0.6370
N 0.4511 -0.9619 1.2623
C -1.6933 0.8377 0.2116
C -0.9196 0.8944 -1.0987
H -0.3302 2.8572 -1.0688
N -0.8125 2.2174 -1.6889
*/
-- end --

Do each of the above three actions three times a day until the manifestation takes place in the natural realm for your miracle. Expect the resurrection power and the divine life of Christ Jesus to flow through you. Know that the higher law of the Spirit of Life in Christ Jesus has set you free from the lower law of sin and death.

What follows is a table of results that someone left in the text.
'''
Calculated conformers (gas phase, atoms numbered as in the SMILES, hydrogens last, machine-learned potential, ±0.1 kcal/mol)

**FC(F)[C@H]1OCC[C@H]2C[C@@H](F)CC[C@H]21**

conformer: shape | relative energy (kcal/mol)
- 1: F1-C2-C4-O5 71°; C2 on C4 equatorial; C9 on C8 equatorial; C13 on C14 axial; C7 on C8 axial; F11 on C10 axial; C4 on C14 equatorial | 0.00
- 2: F1-C2-C4-O5 180°; C2 on C4 equatorial; C9 on C8 equatorial; C13 on C14 axial; C7 on C8 axial; F11 on C10 axial; C4 on C14 equatorial | 1.42
- 3: F1-C2-C4-O5 -50°; C2 on C4 equatorial; C9 on C8 equatorial; C13 on C14 axial; C7 on C8 axial; F11 on C10 axial; C4 on C14 equatorial | 2.89
- 4: F1-C2-C4-O5 -174° | 5.65
- 5: F1-C2-C4-O5 -64° | 6.79

**CC[C@](O)(c1cnccn1)c1snnc1N**

- 1: C1-C2-C3-O4 61°; C2-C3-O4-H22 -103°; C2-C3-C5-C6 -71°; C2-C3-C11-S12 19°; N14-C15-N16-H26 -148°; hydrogen bond O4-H···N10 1.94 Å; hydrogen bond N16-H···O4 2.25 Å | 0.00
- 2: C1-C2-C3-O4 -54°; C2-C3-O4-H22 -94°; C2-C3-C5-C6 -82°; C2-C3-C11-S12 24°; N14-C15-N16-H26 -151°; hydrogen bond O4-H···N10 1.96 Å; hydrogen bond N16-H···O4 2.19 Å | 0.31
- 3: C1-C2-C3-O4 -63°; C2-C3-O4-H22 48°; C2-C3-C5-C6 120°; C2-C3-C11-S12 -129°; N14-C15-N16-H26 -14°; hydrogen bond N16-H···N10 2.18 Å | 0.71
- 4: C1-C2-C3-O4 61°; C2-C3-O4-H22 48°; C2-C3-C5-C6 124°; C2-C3-C11-S12 -128°; N14-C15-N16-H26 -15°; hydrogen bond N16-H···N10 2.17 Å | 1.11
- 5: C1-C2-C3-O4 -55°; C2-C3-O4-H22 -151°; C2-C3-C5-C6 -29°; C2-C3-C11-S12 -113°; N14-C15-N16-H26 -7°; hydrogen bond O4-H···N10 2.03 Å | 2.20

**C#Cc1cncc(C(=O)O[C@H]2CCC[C@@](NN)(OC)C2)c1**

- 1: C6-C7-C8-O9 -170°; C7-C8-O10-C11 -177°; C8-O10-C11-C12 84°; C14-C15-N16-N17 55°; C15-N16-N17-H33 -35°; O10 on C11 axial; N16 on C15 equatorial; O18 on C15 axial | 0.00
- 2: C6-C7-C8-O9 172°; C7-C8-O10-C11 171°; C8-O10-C11-C12 170°; C14-C15-N16-N17 67°; C15-N16-N17-H33 89°; O10 on C11 axial; N16 on C15 equatorial; O18 on C15 axial | 1.02
- 3: C6-C7-C8-O9 -178°; C7-C8-O10-C11 179°; C8-O10-C11-C12 160°; C14-C15-N16-N17 172°; C15-N16-N17-H33 -24° | 1.47
- 4: C6-C7-C8-O9 -178°; C7-C8-O10-C11 -179°; C8-O10-C11-C12 82°; C14-C15-N16-N17 -171°; C15-N16-N17-H33 -42°; O10 on C11 equatorial; N16 on C15 axial; O18 on C15 equatorial | 1.71
- 5: C6-C7-C8-O9 -1°; C7-C8-O10-C11 179°; C8-O10-C11-C12 77°; C14-C15-N16-N17 65°; C15-N16-N17-H33 -91° | 2.38

**O=C(CB(O)O)CC1CC1**

- 1: O1-C2-C3-B4 -47°; C2-C3-B4-O5 30°; C3-B4-O5-H13 -3°; C3-B4-O6-H14 -178°; O1-C2-C7-C8 109°; hydrogen bond O5-H···O1 1.95 Å | 0.00
- 2: O1-C2-C3-B4 19°; C2-C3-B4-O5 168°; C3-B4-O5-H13 179°; C3-B4-O6-H14 1°; O1-C2-C7-C8 -95°; hydrogen bond O6-H···O1 1.87 Å | 0.31
- 3: O1-C2-C3-B4 28°; C2-C3-B4-O5 -19°; C3-B4-O5-H13 2°; C3-B4-O6-H14 178°; O1-C2-C7-C8 107°; hydrogen bond O5-H···O1 1.88 Å | 0.33
- 4: O1-C2-C3-B4 96°; C2-C3-B4-O5 156°; C3-B4-O5-H13 176°; C3-B4-O6-H14 -177°; O1-C2-C7-C8 -122° | 7.14

**COC(=O)CC(=O)OCCc1ccccc1**

- 1: C1-O2-C3-O4 -3°; O2-C3-C5-C6 -55°; C3-C5-C6-O7 130°; C5-C6-O8-C9 175°; C6-O8-C9-C10 -174° | 0.00
- 2: C1-O2-C3-O4 -3°; O2-C3-C5-C6 -107°; C3-C5-C6-O7 -128°; C5-C6-O8-C9 -179°; C6-O8-C9-C10 83° | 0.16
- 3: C1-O2-C3-O4 -1°; O2-C3-C5-C6 -43°; C3-C5-C6-O7 120°; C5-C6-O8-C9 176°; C6-O8-C9-C10 -82° | 1.11
- 4: C1-O2-C3-O4 -4°; O2-C3-C5-C6 -80°; C3-C5-C6-O7 -5°; C5-C6-O8-C9 179°; C6-O8-C9-C10 -82° | 1.17

**C=C[C@H]1CC[C@H]2[C@H](CC[C@H]2C)C1**

- 1: C1-C2-C3-C4 -3°; C2 on C3 equatorial; C10 on C6 equatorial; C8 on C7 axial | 0.00
- 2: C1-C2-C3-C4 117° | 4.15
- 3: C1-C2-C3-C4 118° | 4.64
- 4: C1-C2-C3-C4 -125° | 4.74
'''
-- end --

You must believe that you have received your miracle before you can ever see it manifested in the natural realm. And you cannot just do the above actions once and expect it to be there like going through a fast food restaurant drive through. You keep doing the above actions until they completely internalize within you. When this happens the miracle actually forms within your spirit and like a baby being formed in the womb your miracle grows until it is time to be birthed.

What happens is that you continue to do the above three actions and then things begin to line up and you develop an inward witness or feeling as to what to do next. Things begin to manifest where you know you should act on them or take some kind of action. This is because you have created your miracle on the inside of you and now it is being birthed or manifested on the outside of you in the natural realm. You will begin to notice things are happening around you that witness to the fact that you have your miracle. And you will begin to see signs all around you that your miracle is happening in the natural realm. You may even want to journal your experiences and record the sequence of how things took place. This will not only help you in the future, but could also be a tremendous help to others as you share your testimony of all the good things that God has done for you.

That is what is meant when the bible says that Christ in you the hope of glory. You are in agreement and in cooperation with the Word of God and the Holy Spirit and together you are working to bring forth the miracle that you so desperately need. As it is said, you can give a man a fish and feed him for a day. But if you teach a man to fish, you can feed him for a lifetime. This method using the principles of faith will not only give you your miracle you need now, but will also provide for you in the future.